Shade trees provide beauty and a place to relax & enjoy in any Chicago landscape, consider planting a shade tree in your yard today
Updated for 2024! Summer in the Chicago area is off to a hot start as we have already experienced a record number of 90-degree days and this hot weather is expected to continue through the entire summer. Chicago area residents should take steps to keep themselves and their homes cool this summer and find some relief from the heat.
One way you can keep your property cooler through the summer is by planting a good shade tree in your yard. If you are into landscaping, then you already know the benefits of a good shade tree. Shade trees are large trees with widespread canopies that can provide a good amount of shade over your yard and home. There are many different types of summer shade trees native to the Chicago area that you can plant in your yard to help reduce the temperature on your property. In this article, we will explain the benefits of planting a summer shade tree, discuss the best ways to plant the tree, and identify the most common types of shade trees in the Chicago area.
If you already have a summer shade tree in your yard and would like the help of professional arborists to take care of it, Hendricksen Tree Care can help. We provide complete tree care and maintenance services that include fertilization, pruning, and treatments for insects or disease for any type of tree native to the area.
Benefits of Planting a Summer Shade Tree in Illinois
The most basic benefit of planting a shade tree in your yard is that it will cool the air with the shade it provides. Shade trees also help clean the air and bring a nice breeze into the yard to keep the temperature cool. The cooling and shading effect provided by these trees can result in the following benefits on your property:
- Lower Energy Bills: Planting a shade tree to provide shade to your home can help reduce your energy bills by keeping your home cooler. Providing shade to your home or your outdoor AC unit has been shown to reduce cooling bills up to 10 percent. If you do plant your shade tree to shade the AC unit, make sure you plant it more than 3-4 feet away so the unit can get the air movement it needs to function properly.
Shade for your Home: Putting a shade tree in the right place around your home can effectively reduce the heat coming into your home from the sun. It is important to know where to plant the tree to properly shade your home. Planting shade trees to the east and west of your home will provide the best shade from the rising and setting sun. You must take into account the height and width of your tree once matured to ensure that it will provide adequate coverage where you plant it. If your shade trees are expected to grow taller than 25 feet, they should be planted 10-20 feet away from the home.
- Shade for your Yard: Providing shade to your yard can help keep the temperature on your property low, especially if you plant them to shade your driveway and sidewalks. The sun beating down on concrete or asphalt can create a heating effect that will make the area feel several degrees hotter. Shading your concrete and asphalt surfaces will keep them cool and prevent the Urban Heat Island effect.
How to Plant your Summer Shade Tree
Once you have picked out your shade tree and decided where you want to plant it, you can begin the planting. The following tips will help you properly plant your shade tree:
- Start by digging a hole deep enough to fit the root ball but 2-3 times wider.
- Remove all ropes and the top half of the burlap around the root ball.
- Use existing soil to fill in around the root ball.
- Lay down 2-3 inches of organic mulch around the tree but away from the trunk.
- If needed, drive a stake into the ground outside the root ball and tie the tree trunk to the stake using nylon or plastic for stabilization. The stake can be removed 1 year after planting.
- Put a loose tree guard around the trunk for protection. This guard can be removed after 1 year.
- Prune away branches that are rubbing, crossed, or damaged, but do not prune the lead branch.
However, it may be best to have a professional arborist plant your shade tree to ensure that it is planted properly, contact Hendricksen Tree Care for help with our tree planting services .
Recommended Shade Trees in Chicago

What type of shade tree will you choose to plant in your Chicagoland landscape? Call Hendricksen Tree Care for additional options to find the perfect fit for your yard.
There are a number of trees native to the Chicago area that make great shade trees, including maple trees, oaks, elms, and lindens. Ash trees are also native to the Chicago area and provide great shade, but we do not recommend planting an ash tree due to the problems caused by the emerald ash borer. The following shade trees are recommended by the Chicago Park District:
- Red Maple Hybrid: The red maple hybrid (Acer freemanii) is a hybrid of a red maple and silver maple that can grow 40-60 feet tall and 20-40 feet wide, making it a great shade tree. These trees are known for their red leaves in the fall and produce red flowers early in the spring, making them a good ornamental tree as well. Red maple hybrids grow faster than other species of maple and they are more resistant to disease. They must be planted in the spring.
- Sugar Maple: Sugar maples (Acer saccharum) are the most common native maple trees found throughout the Chicago area and greater Midwest. They grow to be between 60 and 75 feet when fully matured with a width between 40 and 50 feet. They are best known for their lush green foliage in the summer and vibrant fall colors that range from red to orange. These maples should also be planted in the spring.
- Red Oak: Red oak trees (Quercus rubra) are fast growing oaks that can get between 60 and 75 feet tall and wide. These trees are resilient to weather in the Midwest and they provide impressive color all year, budding pinkish-red in the spring, dark green in the summer, and bright red in the fall. It is best to plant red oak trees in the spring.
- Common Hackberry: The common hackberry (Celtis occidentalis) is a tree native to the Chicago area that has a long lifespan similar to oak trees. These trees grow between 40 and 60 feet high and 40-50 feet wide when fully matured. They are known for their pale grey bark and purple berries, and their leaves turn yellow in the fall.
- Ginkgo: Ginkgo trees (Ginkgo biloba) are very hardy trees that can grow between 50 and 80 feet in height. They are easily recognizable by their fan-shaped leaves that are green in the summer and yellow in the fall. The broad, pyramidal shape of the ginkgo’s canopy makes it a great shade tree.
- Kentucky Coffeetree: The Kentucky Coffeetree (Gymnocladus dioicus) grows to be between 60 and 75 feet tall and it has a high tolerance to pollution and various soil types which makes it ideal for urban settings like Chicago. The leaflets of the Kentucky Coffeetree provide shade and they turn golden yellow in color in the fall.
- American Linden: The American Linden, or American Basswood (Tilia americana), is a dense shade tree with heart-shaped leaves and an open crown. They can grow 60 to 80 feet tall and they produce fragrant cream-colored flowers that attract a variety of birds. The leaves of the American Linden are dark green in the summer and turn pale yellow in the fall.
- American Sycamore: The American sycamore tree (Platanus occidentalis) is a fast-growing sycamore that can quickly provide your property with shade. These trees can grow up to 6 feet per year and they have a thick canopy with many branches. They only need a little bit of water and sun to grow, and they can thrive in warm and cold climates. In the fall, the large leaves turn into a golden yellow color. The bast time to plant an American sycamore tree is in the late winter or early spring.
- Weeping Willow: The weeping willow (Salix babylonica) is a species of willow tree native to northern China, but it has been planted throughout the world for its unique “weeping” aesthetic. These trees can grow to between 30 and 50 feet, growing as fast as 6-8 feet per year. Their outward canopy provides an excellent amount of shade while adding a unique element to the aesthetic of your landscape. Weeping willows should be planted in the late spring or early fall in an area where they can get full sunlight.
- Tulip Poplar: The tulip poplar (Liriodendron tulipifera) is a flowering shade tree that can grow up to 70 feet tall. The flowers that form on the tulip poplar are tulip-shaped, yellow-orange flowers that appear from April to June. In the fall, the leaves of the tulip poplar change colors to a bright yellow. These trees are highly resistant to insects and diseases and can grow in a wide range of soil types. You can plant a tulip poplar in your yard any time between the spring and early fall.
- Cold Hardy Mimosa Tree: The cold hardy mimosa tree (Albizia julibrissin) is a fast-growing shade tree that can add some color to your landscape. Hundreds of full, pink flowers bloom around mid-June and can last until September. This is also a very hardy tree as it can withstand cold temperatures, snow and ice, drought, and heat, making them able to survive any conditions the Chicago climate may throw at it. The best time to plant a cold hardy mimosa tree is in the late spring.
- Heritage River Birch: The heritage river birch (Betula nigra) is a common shade tree that grows up to 50 feet tall at 2-3 feet per year. It can thrive in any type of soil, and it is resistant to disease as well as conditions such as modest drought, mild floods, strong wind, and ice. These trees also have peeling bark that can stand out in your landscape. It is best to plant heritage river birch trees in the spring or fall.
Plant a Shade Tree in your Chicagoland Area Landscape Project

Whether you are in Chicago, Arlington Heights, or anywhere in between in the northwest Illinois suburbs, now is the best time to plant your summer shade tree!
The addition of a shade tree to your yard or landscape will provide you with many benefits including cooler temperatures and shade for your property, lower energy bills, and a more interesting landscape with a tall beautiful tree. It is best to plant summer shade trees in the spring, but some can be planted early in the summer and even in the fall. If you need the assistance of a professional to plant a native shade tree in your yard or care for your existing shade trees, talk to our arborists at Hendricksen Tree Care. Our tree care experts are very knowledgeable about the native trees of Chicago and can provide effective tree care and maintenance services to keep your trees healthy.
To learn more about our tree care services, contact Hendricksen Tree Care by calling (847) 348-8302. You can also learn more about the native trees of the Chicago area in our native tree blog series.

Count the lines below that hold "C1-C2-C8-N9".

=====
Calculated conformers (isolated molecules, atoms numbered as in the SMILES, hydrogens last, ±0.4 kJ/mol):

**C=C(/C=C/P(C)C)C(N)=O**

conformer	shape	ΔE (kJ/mol)
1	C1-C2-C3-C4 179°; C3-C4-P5-C6 130°; C1-C2-C8-N9 42°; C2-C8-N9-H21 175°	0.0
2	C1-C2-C3-C4 161°; C3-C4-P5-C6 127°; C1-C2-C8-N9 149°; C2-C8-N9-H21 -169°	2.4
3	C1-C2-C3-C4 -43°; C3-C4-P5-C6 136°; C1-C2-C8-N9 171°; C2-C8-N9-H21 -15°	3.7

**C=C(/C=C/P(C)C)C1CCC1**

conformer	shape	ΔE (kJ/mol)
1	C1-C2-C3-C4 177°; C3-C4-P5-C6 -131°; C1-C2-C8-C9 6°	0.0
2	C1-C2-C3-C4 -177°; C3-C4-P5-C6 19°; C1-C2-C8-C9 -7°	1.1
3	C1-C2-C3-C4 39°; C3-C4-P5-C6 -130°; C1-C2-C8-C9 -11°	10.9
4	C1-C2-C3-C4 -39°; C3-C4-P5-C6 -132°; C1-C2-C8-C9 -10°	11.5

**C=C(/C=C\P(C)C)C1CCC1**

conformer	shape	ΔE (kJ/mol)
1	C1-C2-C3-C4 -47°; C3-C4-P5-C6 108°; C1-C2-C8-C9 8°	0.0
2	C1-C2-C3-C4 -43°; C3-C4-P5-C6 -158°; C1-C2-C8-C9 11°	0.6
3	C1-C2-C3-C4 53°; C3-C4-P5-C6 -110°; C1-C2-C8-C9 -102°	4.4
=====

3